Given:
~~~
NdIr2Si2 polymorphs (computed, machine-learned potential, ±3 kJ/mol)

1) P4/nmm, 84.2 Å³ per formula unit, energy above the lowest 17.5 kJ/mol; a = 4.143 Å, c = 9.806 Å; origin choice 2
   Nd (0.750, 0.750, 0.256): 9 Ir at 3.15–3.63 Å, 9 Si at 3.16–3.78 Å, 4 Nd at 4.14 Å
   Si (0.750, 0.250, 0.500): 4 Ir at 2.41 Å, 4 Nd at 3.16 Å
   Si (0.750, 0.750, 0.870): 5 Ir at 2.39–2.43 Å, 5 Nd at 3.18–3.78 Å
   Ir (0.750, 0.250, 0.000): 4 Si at 2.43 Å, 4 Ir at 2.93 Å, 4 Nd at 3.25 Å
   Ir (0.750, 0.750, 0.627): 5 Si at 2.39–2.41 Å, 5 Nd at 3.15–3.63 Å
2) I4/mmm, 83.5 Å³ per formula unit, energy above the lowest 0.0 kJ/mol; a = 4.072 Å, c = 10.072 Å
   Nd (0.500, 0.500, 0.500): 10 Si at 3.14–3.79 Å, 8 Ir at 3.24 Å, 4 Nd at 4.07 Å
   Si (0.500, 0.500, 0.876): 4 Ir at 2.40 Å, 1 Si at 2.50 Å, 5 Nd at 3.14–3.79 Å
   Ir (0.500, 0.000, 0.750): 4 Si at 2.40 Å, 4 Ir at 2.88 Å, 4 Nd at 3.24 Å
3) I4/mmm, 86.5 Å³ per formula unit, energy above the lowest 104.7 kJ/mol; a = 4.178 Å, c = 9.913 Å
   Nd (0.500, 0.500, 0.500): 10 Ir at 3.23–3.66 Å, 8 Si at 3.24 Å, 4 Nd at 4.18 Å
   Si (0.500, 0.000, 0.250): 4 Ir at 2.40 Å, 4 Nd at 3.24 Å
   Ir (0.500, 0.500, 0.131): 4 Si at 2.40 Å, 1 Ir at 2.60 Å, 5 Nd at 3.23–3.66 Å

---

NdIr3 polymorphs (±0.6 kcal/mol)

a) R-3m, 71.0 Å³ per formula unit, energy above the lowest 0.0 kcal/mol
   Nd: 12 Ir at 3.06–3.31 Å, 4 Nd at 3.37–3.66 Å
   Nd: 18 Ir at 3.07–3.41 Å, 2 Nd at 3.66 Å
   Ir: 7 Ir at 2.62–2.70 Å, 5 Nd at 3.06–3.41 Å
   Ir: 9 Ir at 2.62–3.07 Å, 3 Nd at 3.07 Å
   Ir: 6 Ir at 2.70 Å, 6 Nd at 3.14 Å
b) Pm-3m, 66.8 Å³ per formula unit, energy above the lowest 27.3 kcal/mol
   Nd: 12 Ir at 2.87 Å, 6 Nd at 4.06 Å
   Ir: 4 Nd at 2.87 Å, 8 Ir at 2.87 Å

---

NdMnO3 polymorphs (±3 kJ/mol)

1) Pnma, 59.0 Å³ per formula unit, energy above the lowest 0.0 kJ/mol; a = 5.839 Å, b = 7.511 Å, c = 5.383 Å
   Nd (0.427, 0.750, 0.515): 9 O at 2.34–3.16 Å
   Mn (0.500, 0.500, 0.000): 6 O at 1.92–2.21 Å
   O (0.026, 0.750, 0.407): 2 Mn at 1.95 Å, 3 Nd at 2.34–3.16 Å
   O (0.180, 0.546, 0.791): 2 Mn at 1.92–2.21 Å, 3 Nd at 2.37–2.61 Å
2) P2_1/c, 58.5 Å³ per formula unit, energy above the lowest 4.7 kJ/mol; a = 7.560 Å, b = 5.451 Å, c = 5.677 Å, β = 90.7 °
   Nd (0.750, 0.488, 0.441): 9 O at 2.35–3.19 Å
   Mn (0.500, 0.000, 0.500): 6 O at 1.91–2.16 Å
   Mn (0.000, 0.500, 0.000): 6 O at 1.93–2.15 Å
   O (0.250, 0.091, 0.471): 2 Mn at 1.96 Å, 3 Nd at 2.35–3.19 Å
   O (0.049, 0.686, 0.283): 2 Mn at 1.93–2.15 Å, 3 Nd at 2.37–2.67 Å
   O (0.545, 0.212, 0.184): 2 Mn at 1.91–2.16 Å, 3 Nd at 2.35–2.63 Å

---

NdN polymorphs (±7 meV/atom)

a) Pm-3m, 28.6 Å³ per formula unit, relative energy 676 meV/atom
   Nd: 8 N at 2.65 Å
   N: 8 Nd at 2.65 Å
b) Fm-3m, 33.1 Å³ per formula unit, relative energy 0 meV/atom
   Nd: 6 N at 2.55 Å
   N: 6 Nd at 2.55 Å


# Crystal structures (calculated, ±3 kJ/mol per atom)

### TiSbP3O12
Space group R3c (No. 161), 102 atoms in the conventional cell
Cell: a = 8.498 Å, c = 21.689 Å
Ti ×6; neighbours 6 O at 1.89–1.94 Å
Sb ×6; neighbours 6 O at 1.92 Å
P ×18; neighbours 4 O at 1.50–1.55 Å
O ×18; neighbours 1 P at 1.55 Å, 1 Sb at 1.93 Å
O ×18; neighbours 1 P at 1.51 Å, 1 Ti at 1.89 Å
O ×18; neighbours 1 P at 1.53 Å, 1 Sb at 1.92 Å
O ×18; neighbours 1 P at 1.50 Å, 1 Ti at 1.94 Å
Volume 226.1 Å³ per formula unit, formation energy -4035 kJ/mol
Same arrangement of atoms: SnTaP3O12, ZnZrS3O12, ZrNbP3O12, SnNbP3O12

### Ti3V2SbP6O24
Space group R3 (No. 146), 108 atoms in the conventional cell
Cell: a = 8.685 Å, c = 20.151 Å
~~~

Exercise:
Write out the line above that has "1.50 Å,".

Solution:
O ×18; neighbours 1 P at 1.50 Å, 1 Ti at 1.94 Å